Andys Tacoma 640x425

Our first Death Valley trip:

-- a table of results --
____________
Relaxed crystal structures (computed, ±0.7 kcal/mol per atom)

### Ba6ZnIn2Cl20
Space group P2_1/c (No. 14), 116 atoms in the conventional cell
Cell: a = 19.441 Å, b = 10.072 Å, c = 17.695 Å, β = 111.07 °
Ba ×4 at 0.5394 0.2092 0.2351
Ba ×4 at 0.9737 0.2626 0.4899
Ba ×4 at 0.2317 0.2524 0.4417
Ba ×4 at 0.0039 0.5076 0.7494
Ba ×4 at 0.7648 0.5146 0.3204
Ba ×4 at 0.7695 0.2624 0.5900
Zn ×4 at 0.3928 0.9752 0.0762
In ×4 at 0.8118 0.0088 0.3423
In ×4 at 0.5887 0.5177 0.0850
Cl ×4 at 0.8253 0.5141 0.1789
Cl ×4 at 0.6629 0.4949 0.9999
Cl ×4 at 0.3641 0.3286 0.6253
Cl ×4 at 0.6664 0.6927 0.1693
Cl ×4 at 0.6710 0.3108 0.3868
Cl ×4 at 0.8387 0.2597 0.8074
Cl ×4 at 0.3386 0.8304 0.3234
Cl ×4 at 0.3205 0.9875 0.7141
Cl ×4 at 0.8266 0.5547 0.7104
Cl ×4 at 0.4880 0.4969 0.8280
Cl ×4 at 0.1809 0.2830 0.0965
Cl ×4 at 0.6538 0.4954 0.5582
Cl ×4 at 0.0581 0.2514 0.8681
Cl ×4 at 0.9387 0.5229 0.3914
Cl ×4 at 0.1671 0.9069 0.5178
Cl ×4 at 0.0621 0.7606 0.8471
Cl ×4 at 0.4960 0.8253 0.4927
Cl ×4 at 0.4895 0.4273 0.3518
Cl ×4 at 0.0457 0.0159 0.6015
Cl ×4 at 0.1734 0.5170 0.4931
Volume 808.3 Å³ per formula unit, formation energy -1594 kcal/mol

### NaSr11Pt3O18
Space group C2 (No. 5), 132 atoms in the conventional cell
Cell: a = 16.765 Å, b = 9.640 Å, c = 11.766 Å, β = 90.10 °
Na ×4 at 0.1681 0.5019 0.3314
Sr ×4 at 0.3157 0.6841 0.9995
Sr ×4 at 0.1537 0.1773 0.6687
Sr ×4 at 0.4888 0.1795 0.3313
Sr ×2 at 0.0000 0.6310 0.0000
Sr ×4 at 0.3341 0.6414 0.6681
Sr ×4 at 0.4804 0.8182 0.8305
Sr ×4 at 0.3168 0.3181 0.5004
Sr ×4 at 0.1497 0.8117 0.1685
Sr ×4 at 0.1685 0.8700 0.8318
Sr ×2 at 0.5000 0.8658 0.5000
Sr ×2 at 0.5000 0.5004 0.0000
Sr ×4 at 0.1659 0.4989 0.8359
Sr ×2 at 0.0000 0.9985 0.5000
Pt ×4 at 0.1664 0.5007 0.5797
Pt ×4 at 0.3331 0.9999 0.9129
Pt ×4 at 0.0003 0.9994 0.2509
O ×4 at 0.2545 0.1066 0.8136
O ×4 at 0.0890 0.6029 0.4839
O ×4 at 0.4207 0.6059 0.1510
O ×4 at 0.4247 0.0645 0.8126
O ×4 at 0.2575 0.5683 0.4823
O ×4 at 0.0928 0.0659 0.1510
O ×4 at 0.3188 0.8294 0.8123
O ×4 at 0.1548 0.3343 0.4842
O ×4 at 0.4867 0.3272 0.1504
O ×4 at 0.0874 0.3926 0.9847
O ×4 at 0.4197 0.3935 0.6487
O ×4 at 0.2557 0.8988 0.3200
O ×4 at 0.1526 0.6720 0.9837
O ×4 at 0.4862 0.6722 0.6478
O ×4 at 0.3210 0.1671 0.3206
O ×4 at 0.2595 0.4344 0.9837
O ×4 at 0.0925 0.9315 0.6490
O ×4 at 0.4246 0.9338 0.3194
Volume 475.4 Å³ per formula unit, formation energy -1857 kcal/mol

### EuICl
Space group Pnma (No. 62), 12 atoms in the conventional cell
Cell: a = 8.121 Å, b = 4.669 Å, c = 9.321 Å
Eu ×4 at 0.7171 0.2500 0.3776
I ×4 at 0.4738 0.2500 0.8311
Cl ×4 at 0.8565 0.2500 0.0648
Volume 88.4 Å³ per formula unit, formation energy -168 kcal/mol

### Sr2TaVO6
Space group I4/m (No. 87), 20 atoms in the conventional cell
Cell: a = 5.537 Å, c = 8.016 Å
Sr ×4 at 0.0000 0.5000 0.2500
Ta ×2 at 0.5000 0.5000 0.5000
V ×2 at 0.0000 0.0000 0.5000
O ×4 at 0.0000 0.0000 0.2462
O ×8 at 0.7151 0.7847 0.5000
Volume 122.9 Å³ per formula unit, formation energy -746 kcal/mol

### LiCuPO4
Space group P2_1/c (No. 14), 56 atoms in the conventional cell
Cell: a = 5.639 Å, b = 10.308 Å, c = 9.778 Å, β = 91.97 °
Li ×4 at 0.9468 0.8811 0.0621
Li ×4 at 0.5442 0.3407 0.3378
Cu ×4 at 0.8621 0.0963 0.2780
Cu ×4 at 0.6591 0.6247 0.0220
P ×4 at 0.8677 0.3580 0.0944
P ×4 at 0.6361 0.6103 0.3451
O ×4 at 0.8974 0.2094 0.4565
O ×4 at 0.8987 0.9339 0.3743
O ×4 at 0.8145 0.2657 0.2095
O ×4 at 0.8681 0.5316 0.3669
O ×4 at 0.6547 0.4506 0.0853
O ×4 at 0.6510 0.6932 0.2147
O ×4 at 0.6207 0.6975 0.4733
____________
(end of the data)

The newborn day lies dozing, barely awake and utterly silent. We gratefully sip our freshly-brewed Pete’s coffee and pull our beanies down a little tighter against the morning desert chill. Death Valley, the name bounces around in my head and the usual battle between the desire for adventure and family responsibility take place in my psyche. Despite my solid and well-prepared rig, I’ve only a couple of years 4×4 experience, so I don’t take lightly the fact I’m just about to take my family off-roading in the middle of nowhere, in a desert whose name starts with DEATH. As always (and to the bemusement of my girls) I’m prepared for much of anything and also just back from a 2-day training course in the Mojave Preserve, so my confidence soon pushes any fears aside. I start to air down the tires of the Tacoma. I’m not expecting too much sand or rough terrain, so I stop at 18 psi – it should be plenty.

It’s Day 1 of our Death Valley adventure and we’re at the Chloride City trailhead, southeast of Beatty and northeast of Stovepipe Wells. At only 7 miles each way, it’s a fairly short trail but it’ll still take 1.5 hrs to get to the park overlook at 5200 feet. I learned early on that off-roading is all about going slow, living the experience and keeping your rig away from trail carnage. There’s that twang of trepidation again…

Coffee finished, everything stowed and GPS co-ordinates set, we’re ready to roll. The temperature gauge reads 45 degrees, but it’s warming fast and will probably peak at a perfect desert 65. We pause a second, listening to the haunting melodies of the coyote pack as they make their final kill of the night. Saying nothing, I smile and look at my girls as they eagerly anticipate the day…wagon’s roll.

The first few miles are on a sandy and relatively wide trail through low bush and as expected the sand causes no concern: we’re cruising in high 4×4. I hear the clunk of branches hitting the side of the rig and smile to my wife Lori. We both gave up worrying about “desert pinstripes” a long while ago, now they’re a badge of past adventures. A couple of miles in, we reach a T-junction. The right takes you a short distance to a dead end where you can park and hike to Monarch Canyon. We decide today to bear left and continue down the trail to Chloride City Mine, our first stop. Soon we start heading uphill with the road becoming rockier, passing some good primitive camping spots. It’s clear from the road conditions that the trail doesn’t see a ton of traffic. I make a mental note that in future visits, this area could make a good overnight basecamp.

Looking southwest from Death Valley towards the Amargosa mountains

My mind drifts to memories of isolated campsites, the family alone with its laughter and the often weird sounds of nature. Sleeping under the ever-twinkling stars above and the overwhelming sense of vastness of the universe around us always seems to put life’s issues in perspective.

I snap back into the present as I realize I need to drop down into 4-low. The trail is becoming rocky and rutted, steep in places. Okay, now we’re off-roading and I start to concentrate on vehicle and wheel placement. If I’m honest, the rig is built to deal with significantly worse trails, but I like to think that my driving skills make a difference.

At mile 6, we reach Chloride City Mine and park so we can explore. The mine was established in 1873 and abandoned in 1940, never really being efficient due to its remote location. Today the area has old abandoned wooden and tin shacks and the entrance to several mine shafts. As we scramble around, it’s hard to imagine the life these miners undertook. Hard physical labor, working year round in the extreme heat of the desert, all desperately in search of fortune and fame from striking it big. Today, those dreams come from “American Idol”…not sure what’s worse honestly!

As I’m pushing the cynical thoughts from my mind, we stumble onto the grave of miner James McKay. My daughter Faye, places her Barbie doll on the grave and proudly proclaims that Babs will keep the old miner from being lonely out here in the middle of nowhere.

Death Valley dreams dashed: the grave of miner James MacKay

Back in the rig, we climb out of the mine area and start negotiating the maze of roads ahead. Thankfully our Garmin 62 is working flawlessly, and the piece of mind it provides justifies its expense. Soon we find ourselves at the base of Chloride Cliffs. I’ve heard many people park at the base and hike up due to the steepness of the trail, but having tested the Tacoma in the Mojave a month back I know the rig will easily handle it. Inching our way up over the steep and rocky terrain, we finally top out at 5200 feet. Looking down on Death Valley is simply breathtaking. To the southwest, we can see the Amargosa Mountain Range and to the northwest, the Paramint Range.

We’ve traveled only 7 miles, but not seen a soul. The weak winter sun has finally wrestled the chill to the ground and the temperature gauge reads 60 degrees. I stand quietly as the stark and remote desert beauty washes over me…man, I love Death Valley!